Crystal structure (computed, ±0.7 kcal/mol per atom)

Na3Zn3SnPS5O24
Space group P1 (No. 1), 111 atoms in the conventional cell
Cell: a = 8.574 Å, b = 8.594 Å, c = 21.877 Å, α = 89.71 °, β = 89.98 °, γ = 60.16 °
Na: neighbours 6 to 9 O at 2.25–3.01 Å
Zn: neighbours 5 to 6 O at 1.90–2.26 Å
Sn: neighbours 6 O at 1.94–2.08 Å
P: neighbours 4 O at 1.50–1.58 Å
S: neighbours 4 O at 1.44–1.53 Å
O: neighbours 0 to 1 S at 1.44–1.53 Å, 0 to 1 Zn at 1.90–2.26 Å, 0 to 2 Na at 2.25–3.01 Å, 0 to 1 P at 1.50–1.58 Å, 0 to 1 Sn at 1.94–2.08 Å
Volume 466.1 Å³ per formula unit, formation energy -1609 kcal/mol

* * *

Crystal structure (±0.03 eV/atom)

### NaTi4P5SO24
Space group P1 (No. 1), 105 atoms in the conventional cell
Cell: a = 8.447 Å, b = 8.452 Å, c = 21.718 Å, α = 89.91 °, β = 89.99 °, γ = 60.10 °
Na: neighbours 6 O at 2.38–2.55 Å
Ti: neighbours 6 O at 1.82–2.10 Å
P: neighbours 4 O at 1.50–1.55 Å
S: neighbours 4 O at 1.46 Å
O: neighbours 0 to 1 P at 1.50–1.55 Å, 1 Ti at 1.82–2.10 Å, 0 to 1 S at 1.46 Å, 0 to 1 Na at 2.38–2.55 Å
Volume 448.1 Å³ per formula unit, formation energy -2.697 eV/atom

* * *

# Median bond lengths in relaxed crystals (computed)

bond: Sc–O, Y–O, La–O
neighbours: 4, 4, 4
average length, median (Å): 1.98, 2.16, 2.29
average length, middle 80% (Å): 1.94–2.07, 2.13–2.25, 2.23–2.37
crystals: 20, 33, 9
example: Cs3ScO3, K6YO4, Na5LaO4

How many lines further up contain "crystals"?

2